Computed deprotonation enthalpy by substituent (isolated molecules, 298.15 K, from a machine-learned potential, ±2 kJ/mol)

substituent: molecule | product | deprotonation enthalpy (kJ/mol)
methylsulfonyl: CC(C)(C)CC(=O)NCS(C)(=O)=O | CC(C)(C)[CH-]C(=O)NCS(C)(=O)=O | 1502.9
nitro: CC(C)(C)CC(=O)NC[N+](=O)[O-] | CC(C)(C)[CH-]C(=O)NC[N+](=O)[O-] | 1506.9
chloro: CC(C)(C)CC(=O)NCCl | CC(C)(C)[CH-]C(=O)NCCl | 1514.0
hydroxymethyl: CC(C)(C)CC(=O)NCCO | CC(C)(C)[CH-]C(=O)NCCO | 1522.1
trifluoromethyl: CC(C)(C)CC(=O)NCC(F)(F)F | CC(C)(C)[CH-]C(=O)NCC(F)(F)F | 1528.3
hydroxy: CC(C)(C)CC(=O)NCO | CC(C)(C)[CH-]C(=O)NCO | 1528.5
mercapto: CC(C)(C)CC(=O)NCS | CC(C)(C)[CH-]C(=O)NCS | 1531.2
formyl: CC(C)(C)CC(=O)NCC=O | CC(C)(C)[CH-]C(=O)NCC=O | 1533.2
methylthio: CSCNC(=O)CC(C)(C)C | CSCNC(=O)[CH-]C(C)(C)C | 1533.5
acetyl: CC(=O)CNC(=O)CC(C)(C)C | CC(=O)CNC(=O)[CH-]C(C)(C)C | 1535.1
amino: CC(C)(C)CC(=O)NCN | CC(C)(C)[CH-]C(=O)NCN | 1548.6
isopropenyl: C=C(C)CNC(=O)CC(C)(C)C | C=C(C)CNC(=O)[CH-]C(C)(C)C | 1549.2
4-methoxyphenyl: COc1ccc(CNC(=O)CC(C)(C)C)cc1 | COc1ccc(CNC(=O)[CH-]C(C)(C)C)cc1 | 1551.2
methoxycarbonyl: COC(=O)CNC(=O)CC(C)(C)C | COC(=O)CNC(=O)[CH-]C(C)(C)C | 1551.8
aminomethyl: CC(C)(C)CC(=O)NCCN | CC(C)(C)[CH-]C(=O)NCCN | 1552.2
vinyl: C=CCNC(=O)CC(C)(C)C | C=CCNC(=O)[CH-]C(C)(C)C | 1554.3
dimethylamino: CN(C)CNC(=O)CC(C)(C)C | CN(C)CNC(=O)[CH-]C(C)(C)C | 1559.6
tert-butyl: CC(C)(C)CNC(=O)CC(C)(C)C | CC(C)(C)[CH-]C(=O)NCC(C)(C)C | 1560.5
ethyl: CCCNC(=O)CC(C)(C)C | CCCNC(=O)[CH-]C(C)(C)C | 1564.3
methyl: CCNC(=O)CC(C)(C)C | CCNC(=O)[CH-]C(C)(C)C | 1567.3

nitro: O=[N+]([O-])C1C=C1 | O=[N+]([O-])[C-]1C=C1 | 1585.4
methylsulfonyl: CS(=O)(=O)C1C=C1 | CS(=O)(=O)[C-]1C=C1 | 1589.3
methylsulfinyl: CS(=O)C1C=C1 | CS(=O)[C-]1C=C1 | 1618.1
cyano: N#CC1C=C1 | N#C[C-]1C=C1 | 1618.3
formyl: O=CC1C=C1 | O=C[C-]1C=C1 | 1625.9
acetyl: CC(=O)C1C=C1 | CC(=O)[C-]1C=C1 | 1632.4
carboxy: O=C(O)C1C=C1 | O=C(O)[C-]1C=C1 | 1644.7
methoxycarbonyl: COC(=O)C1C=C1 | COC(=O)[C-]1C=C1 | 1651.2
carbamoyl: NC(=O)C1C=C1 | NC(=O)[C-]1C=C1 | 1663.8

methylsulfonyl: CS(=O)(=O)c1cccc(S(=O)(=O)NCO)c1 | CS(=O)(=O)c1cccc(S(=O)(=O)[N-]CO)c1 | 1385.2
formyl: O=Cc1cccc(S(=O)(=O)NCO)c1 | O=Cc1cccc(S(=O)(=O)[N-]CO)c1 | 1389.4
trifluoromethyl: O=S(=O)(NCO)c1cccc(C(F)(F)F)c1 | O=S(=O)([N-]CO)c1cccc(C(F)(F)F)c1 | 1390.5
carbamoyl: NC(=O)c1cccc(S(=O)(=O)NCO)c1 | NC(=O)c1cccc(S(=O)(=O)[N-]CO)c1 | 1394.2
carboxy: O=C(O)c1cccc(S(=O)(=O)NCO)c1 | O=C(O)c1cccc(S(=O)(=O)[N-]CO)c1 | 1397.7
chloro: O=S(=O)(NCO)c1cccc(Cl)c1 | O=S(=O)([N-]CO)c1cccc(Cl)c1 | 1398.5
methoxycarbonyl: COC(=O)c1cccc(S(=O)(=O)NCO)c1 | COC(=O)c1cccc(S(=O)(=O)[N-]CO)c1 | 1401.6
acetamido: CC(=O)Nc1cccc(S(=O)(=O)NCO)c1 | CC(=O)Nc1cccc(S(=O)(=O)[N-]CO)c1 | 1404.0
ethynyl: C#Cc1cccc(S(=O)(=O)NCO)c1 | C#Cc1cccc(S(=O)(=O)[N-]CO)c1 | 1404.6
acetoxy: CC(=O)Oc1cccc(S(=O)(=O)NCO)c1 | CC(=O)Oc1cccc(S(=O)(=O)[N-]CO)c1 | 1406.1
methylthio: CSc1cccc(S(=O)(=O)NCO)c1 | CSc1cccc(S(=O)(=O)[N-]CO)c1 | 1407.8
hydroxy: O=S(=O)(NCO)c1cccc(O)c1 | O=S(=O)([N-]CO)c1cccc(O)c1 | 1409.3
phenyl: O=S(=O)(NCO)c1cccc(-c2ccccc2)c1 | O=S(=O)([N-]CO)c1cccc(-c2ccccc2)c1 | 1410.9
vinyl: C=Cc1cccc(S(=O)(=O)NCO)c1 | C=Cc1cccc(S(=O)(=O)[N-]CO)c1 | 1411.0
methoxy: COc1cccc(S(=O)(=O)NCO)c1 | COc1cccc(S(=O)(=O)[N-]CO)c1 | 1413.8
tert-butyl: CC(C)(C)c1cccc(S(=O)(=O)NCO)c1 | CC(C)(C)c1cccc(S(=O)(=O)[N-]CO)c1 | 1416.4
isopropyl: CC(C)c1cccc(S(=O)(=O)NCO)c1 | CC(C)c1cccc(S(=O)(=O)[N-]CO)c1 | 1416.6

Write out the line above that has "formyl: O=CC1C=C1".

formyl: O=CC1C=C1 | O=C[C-]1C=C1 | 1625.9

Magnakai Haaskivi

Honestly, call me cheap, but I have never understood the price point of a Mac; I'm not militant about it, and I wouldn't bring it up normally, but since you're asking I'd have to say I'd never consider a Mac unless I had a need that ONLY a Mac could meet (which, given the fact that my job isn't in programming,

Wunderlist is one of my favorite apps, because it lets me synchronize my grocery list with my wife easily. I'm sure there are other ways of doing this, and I'm aware that this is not the biggest problem to solve...but we both share a "Grocery" list, and whenever one of us thinks of something we just add it onto the

I'm glad someone else had this impression, I was thinking I was the only one...I quit after like seven episodes, it just wasn't doing it for me. I've wondered if I needed to give it another shot, like if there was something I missed, but it just holds no interest for me.

As someone who primarily uses their Xbox as a media server (for Netflix and streaming movies from my hard drive), I'm really hoping they update the codecs in the next version and enable .mkv support.

So will the GoT mod now be able to have weirwoods and three-eyed ravens and the like?

Somebody here has to have played this when they were younger like I did, right?

The main feature of Drafts that I love is it's ability to open up almost instantly. I don't have to tell it to start a new draft, or to have it create a new file; it opens, ready to type, and I can sort out later what I want to do with the notes I've taken (Evernote, Word, Pages, e-mail, delete, whatever). It also

I could've sworn each book was three seasons, but either way it was extraordinarily ambitious, considering it was a new property that was expensive to shoot and didn't really have a good entry point; Game of Thrones will get leeway that Carnivale never would get. A graphic novel would've worked great, really, but I

Considering the showrunner saw the whole thing as a nine-year plan, with three segments that each ran three seasons apiece, this storyline was barely started. It'd be like reading the first half of "Game of Thrones" and thinking we knew where that story was headed.

It's shocking that Carcassonne isn't on this list; possibly the most perfect adaptation of a board game ever.

The show runner had some amazingly ambitious ideas for the show, and I almost guarantee it would've collapsed under it's own weight eventually, but I really wish we'd have been given the chance to see that.

Seeing Michael J. Anderson just makes me sad about "Carnivale". I'm still mad about the ending.

When I was in college, my frat had a party called "Hobo"; you had to get the most dapper looking outfit you could find from Goodwill, with a $10 limit on price. Then we'd proceed to do beer slides in the clothes and totally ruin them. We never explicitly mocked homeless people, but the party's name and the general

I read it to my wife last night, and it makes for a good time if you do it just right.

Ah, my mistake; I haven't listened to the podcast yet, I was just going by what was in the article.

I'm pretty sure you can just switch Gmail back to the old compose mail format. On the window, in the bottom right corner, there's a little arrow menu; clicking that brings up an option to "Temporarily switch back to old compose". I don't know how long they'll let you use old compose, but you might as well milk as much

Just noticed it now, but the dude on the far left is doing a wicked Christopher Guest in "The Princess Bride" thing in that photo.

Anyone remember "Covington Cross"? I remember being totally stoked for this show, and then being really sad when it was cancelled...when I was like 12.

Fred Willard needs to be the aging on-air male talent. He might be a little TOO old for it now, but any chance we have to get a reprisal of his character from "Best In Show" is a chance worth taking.